[Exercise]
Keep only the lines further down with "group".

[Given]
=====
Median bond lengths in relaxed crystals (computed, from a machine-learned potential)

| bond | neighbours | average length, median (Å) | average length, middle 80% (Å) | crystals | example |
| --- | --- | --- | --- | --- | --- |
| Ir–Cl | 6 | 2.34 | 2.27–2.36 | 13 | Rb3IrCl6O |

- Ru–S: neighbours 6, average length, median 2.35 Å, average length, middle 80% 2.34–2.42 Å, crystals 7, example NiRuS4

Co(II)–Br: neighbours 4; average length, median 2.40 Å; average length, middle 80% 2.40–2.40 Å; crystals 4; example K2CoBr4. Co(II)–Br: neighbours 6; average length, median 2.58 Å; average length, middle 80% 2.58–2.58 Å; crystals 5; example RbCoBr3.

-----

# Reaction energies between solids at 0 K (computed, from a machine-learned potential)

3 ZnO + Nd2Se3 → 3 ZnSe + Nd2O3
Formation energies (eV): ZnO -3.652; Nd2Se3 -11.027; ZnSe -1.846; Nd2O3 -18.724.
ΔE = 3×(-1.846) + 1×(-18.724) − 3×(-3.652) − 1×(-11.027) ≈ -2.28 ± 0.3 eV

2 AgCl + MgSe → Ag2Se + MgCl2
Formation energies (eV): AgCl -1.321; MgSe -3.044; Ag2Se -0.429; MgCl2 -6.670.
ΔE = 1×(-0.429) + 1×(-6.670) − 2×(-1.321) − 1×(-3.044) ≈ -1.41 ± 0.18 eV

2 ZnCl2 + ZrBr4 → 2 ZnBr2 + ZrCl4
Formation energies (eV): ZnCl2 -4.35; ZrBr4 -7.22; ZnBr2 -3.32; ZrCl4 -10.24.
ΔE = 2×(-3.32) + 1×(-10.24) − 2×(-4.35) − 1×(-7.22) = -0.96 ± 0.08 eV

4 GdN + 3 ZrTe2 → 2 Gd2Te3 + Zr3N4
Formation energies (eV): GdN -3.496; ZrTe2 -3.079; Gd2Te3 -8.194; Zr3N4 -11.784.
ΔE = 2×(-8.194) + 1×(-11.784) − 4×(-3.496) − 3×(-3.079) ≈ -4.95 ± 0.6 eV

CaO + BaBr2 → CaBr2 + BaO
Formation energies (eV): CaO -6.58; BaBr2 -7.75; CaBr2 -6.96; BaO -5.73.
ΔE = 1×(-6.96) + 1×(-5.73) − 1×(-6.58) − 1×(-7.75) = 1.64 ± 0.08 eV

2 AgBr + ZnI2 → 2 AgI + ZnBr2
Formation energies (eV): AgBr -0.974; ZnI2 -2.251; AgI -0.646; ZnBr2 -3.321.
ΔE = 2×(-0.646) + 1×(-3.321) − 2×(-0.974) − 1×(-2.251) ≈ -0.41 ± 0.05 eV

2 GaBr3 + Gd2O3 → Ga2O3 + 2 GdBr3
Formation energies (eV): GaBr3 -3.87; Gd2O3 -19.06; Ga2O3 -11.39; GdBr3 -8.40.
ΔE = 1×(-11.39) + 2×(-8.40) − 2×(-3.87) − 1×(-19.06) = -1.39 ± 0.2 eV

3 MgS + Al2Te3 → 3 MgTe + Al2S3
Formation energies (eV): MgS -3.491; Al2Te3 -2.827; MgTe -2.151; Al2S3 -6.615.
ΔE = 3×(-2.151) + 1×(-6.615) − 3×(-3.491) − 1×(-2.827) ≈ 0.23 ± 0.3 eV

3 ZnO + Rb2O ⟶ Rb2Zn3O4   -22 ± 3 kcal/mol
Y2O3 + BeO ⟶ BeY2O4   5 ± 3 kcal/mol
Na2Se + 2 MnSe ⟶ Na2Mn2Se3   -7 ± 5 kcal/mol
3 SnS + BaS ⟶ BaSn3S4   4 ± 4 kcal/mol
AlF3 + 3 AgF ⟶ Ag3AlF6   9 ± 1.7 kcal/mol
AlF3 + TlF ⟶ TlAlF4   -7 ± 1 kcal/mol
Tl2Te + Ho2Te3 ⟶ 2 HoTlTe2   -12 ± 6 kcal/mol
2 GeO2 + Sc2O3 ⟶ Sc2Ge2O7   -9 ± 4 kcal/mol
5 MnO2 + 2 Li2O ⟶ Li4Mn5O12   -83 ± 8 kcal/mol
In2Se3 + K2Se ⟶ 2 KInSe2   -34 ± 6 kcal/mol

-----

Crystal structures (computed, ±1.2 kcal/mol per atom)

### EuPd2
Space group Fd-3m (No. 227), 24 atoms in the conventional cell, origin choice 2
Cell: a = 7.729 Å
Eu ×8 at 0.6250 0.6250 0.1250; neighbours 12 Pd at 3.20 Å, 4 Eu at 3.35 Å
Pd ×16 at 0.7500 0.7500 0.5000; neighbours 6 Pd at 2.73 Å, 6 Eu at 3.20 Å
Volume 57.7 Å³ per formula unit, formation energy -50 kcal/mol
Same arrangement of atoms: ZrMn2, LuRh2, HoNi2, CrNi2

### EuPd
Space group Cmcm (No. 63), 8 atoms in the conventional cell
Cell: a = 4.069 Å, b = 11.070 Å, c = 4.443 Å
Eu ×4 at 0.0000 0.6397 0.7500; neighbours 7 Pd at 3.09–3.15 Å, 10 Eu at 3.81–4.44 Å
Pd ×4 at 0.0000 0.9229 0.7500; neighbours 2 Pd at 2.80 Å, 7 Eu at 3.09–3.15 Å
Volume 50.0 Å³ per formula unit, formation energy -30 kcal/mol

### PmEuPd2
Space group Fm-3m (No. 225), 16 atoms in the conventional cell
=====

[Solution]
Space group Fd-3m (No. 227), 24 atoms in the conventional cell, origin choice 2
Space group Cmcm (No. 63), 8 atoms in the conventional cell
Space group Fm-3m (No. 225), 16 atoms in the conventional cell